== Data ==
## Computed electron affinities of radicals (gas phase, 298.15 K, machine-learned potential, ±0.6 kcal/mol)

radical,anion,electron affinity (kcal/mol)
[CH2]C(=O)Oc1ccnc(C(C)C)c1,[CH2-]C(=O)Oc1ccnc(C(C)C)c1,56.7
[CH2]C(=O)Oc1cc([N+](=O)[O-])ccn1,[CH2-]C(=O)Oc1cc([N+](=O)[O-])ccn1,61.8
[CH2]C(=O)Oc1ccnc(Br)c1,[CH2-]C(=O)Oc1ccnc(Br)c1,62.3
[CH2]C(=O)Oc1ccnc(C(=O)O)c1,[CH2-]C(=O)Oc1ccnc(C(=O)O)c1,65.5
CC(=O)Oc1ccnc(C([O])=O)c1,CC(=O)Oc1ccnc(C(=O)[O-])c1,85.0

== Task ==
Write out the line further up that has "CC(=O)Oc1ccnc(C([O])=O)c1,CC(=O)Oc1ccnc(".

== Answer ==
CC(=O)Oc1ccnc(C([O])=O)c1,CC(=O)Oc1ccnc(C(=O)[O-])c1,85.0

Legally insane or not

This is the first study in Norway on how forensic psychiatric experts assess psychotic symptoms, or on how the assessments form the basis for their conclusions. It is also interesting to study potential changes in the experts' surveys, assessments and conclusions regarding psychotic symptoms before and after the public debate of the 22th of July-trial in 2011 and 2012.

The majority of defendants undergoing forensic observation have comorbid mental disorders and substance abuse, making the retrospective identification and classification of symptoms a complex clinical task. In order to evaluate the defendant’s legal status, reliable and valid descriptions of psychotic symptoms in the forensic reports are required (28). By improving the quality of the assessments using structured assessment instruments, the basis for decisions regarding the defendant/patient’s placement and later treatment will be strengthened. The best possible assessment will reduce the number of misjudgments; i.e. psychotic sentenced to prison and not psychotic sentenced to treatment. Figures from the Norwegian Criminal Cases Review Commission indicate that it is the first that is the challenge. Research in the field of forensic psychiatric practice is very important to ensure legal protection to this vulnerable group. Persons with severe mental illness and a history of violence and substance abuse represent a group in need of specialized treatment, challenging for both the prison health system and the forensic psychiatric system. Defendants evaluated as psychotic at the time of the crime, can be sentenced to mandatory psychiatric treatment, providing major challenges throughout the treatment chain, regarding both treatment and rehabilitation. Providing the best possible evidence base for correct placement of the defendant is thus highly important for optimal treatment and rehabilitation opportunities. Improvement of assessments will also document if the defendant, in the cases the crime is not severe enough to meet the criteria for sentence to compulsory psychiatric treatment, qualifies to psychiatric treatment due to the Norwegian Mental Health Act. 



This is an exploratory, cross-sectional study of registry data. Five hundred anonymized forensic reports on severe violent offenders from the archives of the Norwegian Board of Forensic Medicine from all the five Norwegian health regions were selected. The material were reports from 2009, 2011, 2013, 2015 and 2018, one hundred from each year, to ensure sufficient statistical power each year and to cover a longer time period.  

The quality and reliability of the psychotic symptom descriptions in the forensic reports were rated using the PANSS instrument. The PANSS instruments is used as a  clinical , in this study the instrument are be scored based on the experts' descriptions of symptomatology in forensic reports. This may lead to some difficulties, for instance regarding the scoring of symptom intensity, as the forensic reports mostly report symptoms dichotomously (present/absent).



The Regional Ethics Committee for Medical Research Ethics in South-Eastern Norway Regional Health Authority (REC) did an evaluation of the study and decided it was outside the scope of the Health Research Act (2014/539). As the study objects were the reports, and no personal information regarding the defendants was recorded, informed consent from the defendants was not needed. The Council of Confidentiality and Research with the Ministry of Justice has approved the study, as has the Office of the Attorney General. The NBFM recommended access to reports from their archives and contributed with anonymization of all reports. The Data Protection Officer at the Oslo University Hospital approved the study (2015/2498). The reports and the scoring forms were given a corresponding ID number, and the data are stored anonymized in Oslo University Hospital’s research server.  



  • Contact information

    Project leader: Kjersti Narud

    PhD-student: Pia Jorde Løvgren

Sist oppdatert 25.10.2023